/ 1 May 2024

Zuma candidacy case hints at electoral court weaknesses

South Africa's Former President Jacob Zuma At Mkp Party Launch
The electoral court has set down the uMkhonto weSizwe (MK) party’s legal challenge to the outcome of the May elections for 29 July, despite the party’s withdrawal of its application. Photographer: Leon Sadiki/Bloomberg via Getty Images


It took 22 days for the electoral court to deliver its full reasons in the UMkhonto weSizwe party v Electoral Commission, which was initially decided on 4 April. The case concerns former president Jacob Zuma’s candidacy for parliament in the upcoming national elections. Some commentators have already criticised the 37-page judgment. 

Next comes calculated results. The page continues afterwards.
# Relaxed crystal structure (computed, machine-learned potential, ±0.03 eV/atom)

### RbFeO2
Space group Cmcm (No. 63), 16 atoms in the conventional cell
Cell: a = 4.716 Å, b = 12.116 Å, c = 5.412 Å
Rb ×4 at 0.5000 0.8040 0.2500
Fe ×4 at 0.5000 0.5028 0.2500
O ×8 at 0.5000 0.6024 0.9961
Volume 77.3 Å³ per formula unit, formation energy -1.619 eV/atom

* * *

# Relaxed crystal structures (±1.2 kcal/mol per atom)

### Pd3N16O16
Space group P1 (No. 1), 35 atoms in the conventional cell
Cell: a = 6.067 Å, b = 7.265 Å, c = 12.518 Å, α = 79.73 °, β = 83.35 °, γ = 85.68 °
Pd ×1 at 0.2283 0.6894 0.8503; neighbours 3 N at 1.91–2.06 Å, 3 O at 2.15–2.43 Å
Pd ×1 at 0.0817 0.2617 0.4991; neighbours 3 N at 1.91–2.05 Å, 1 O at 2.01 Å
Pd ×1 at 0.1122 0.7598 0.4885; neighbours 2 N at 1.78 Å
N ×1 at 0.6493 0.0996 0.3433; neighbours 2 O at 1.19 Å
N ×1 at 0.8791 0.6047 0.7502; neighbours 2 O at 1.25–1.27 Å
N ×1 at 0.3835 0.8697 0.9051; neighbours 1 Pd at 1.93 Å
N ×1 at 0.0995 0.2050 0.0058; neighbours 1 N at 1.10 Å
N ×1 at 0.9637 0.1225 0.0512; neighbours 1 N at 1.10 Å
N ×1 at 0.0654 0.6468 0.9916; neighbours 1 Pd at 1.91 Å
N ×1 at 0.1311 0.0029 0.4875; neighbours 2 Pd at 1.78–1.91 Å
N ×1 at 0.4897 0.6147 0.4825; neighbours 1 O at 1.11 Å
N ×1 at 0.9220 0.1855 0.6529; neighbours 1 N at 1.12 Å, 1 Pd at 2.05 Å
N ×1 at 0.0422 0.5221 0.5100; neighbours 2 Pd at 1.78–1.92 Å
N ×1 at 0.8446 0.1645 0.7397; neighbours 1 N at 1.12 Å, 1 O at 1.17 Å
N ×1 at 0.2566 0.7603 0.3090; neighbours 1 O at 1.11 Å
N ×1 at 0.2404 0.3049 0.2655; neighbours 3 O at 1.22–1.33 Å
N ×1 at 0.4837 0.8805 0.6397; neighbours 3 O at 1.22–1.29 Å
N ×1 at 0.4684 0.4828 0.8959; neighbours 1 O at 1.13 Å, 1 Pd at 2.06 Å
N ×1 at 0.7222 0.6174 0.1657; neighbours 2 O at 1.19 Å
O ×1 at 0.7343 0.9529 0.3251; neighbours 1 N at 1.20 Å
O ×1 at 0.6953 0.2120 0.3948; neighbours 1 N at 1.19 Å
O ×1 at 0.8891 0.7705 0.7619; neighbours 1 N at 1.25 Å, 1 Pd at 2.43 Å
O ×1 at 0.0359 0.4962 0.7884; neighbours 1 N at 1.27 Å, 1 Pd at 2.19 Å
O ×1 at 0.2460 0.3741 0.3567; neighbours 1 N at 1.33 Å, 1 Pd at 2.01 Å
O ×1 at 0.6044 0.8724 0.5527; neighbours 1 N at 1.25 Å
O ×1 at 0.5319 0.4896 0.5425; neighbours 1 N at 1.11 Å
O ×1 at 0.8005 0.5610 0.2501; neighbours 1 N at 1.20 Å
O ×1 at 0.1420 0.1633 0.2691; neighbours 1 N at 1.22 Å
O ×1 at 0.3388 0.3930 0.1845; neighbours 1 N at 1.22 Å
O ×1 at 0.4417 0.0264 0.6759; neighbours 1 N at 1.22 Å
O ×1 at 0.3977 0.7272 0.6881; neighbours 1 N at 1.29 Å, 1 Pd at 2.15 Å
O ×1 at 0.5560 0.4762 0.9718; neighbours 1 N at 1.13 Å
O ×1 at 0.7627 0.1399 0.8297; neighbours 1 N at 1.17 Å
O ×1 at 0.1458 0.7952 0.2424; neighbours 1 N at 1.11 Å
O ×1 at 0.6147 0.7553 0.1329; neighbours 1 N at 1.19 Å
Volume 538.5 Å³ per formula unit, formation energy 377 kcal/mol

---

### KSm2I5
Space group P2_1/c (No. 14), 32 atoms in the conventional cell
Cell: a = 9.832 Å, b = 8.838 Å, c = 14.189 Å, β = 90.03 °
K ×4 at 0.9939 0.5439 0.8290; neighbours 8 I at 3.51–3.97 Å
Sm ×4 at 0.4972 0.5256 0.8205; neighbours 8 I at 3.36–3.49 Å
Sm ×4 at 0.2490 0.5764 0.5051; neighbours 7 I at 3.21–3.40 Å
I ×4 at 0.9594 0.6719 0.5915; neighbours 2 Sm at 3.21–3.30 Å, 2 K at 3.51–3.57 Å
I ×4 at 0.2783 0.3316 0.6810; neighbours 3 Sm at 3.32–3.49 Å, 2 K at 3.69–3.97 Å
I ×4 at 0.2656 0.8072 0.7816; neighbours 3 Sm at 3.34–3.42 Å, 2 K at 3.61–3.65 Å
I ×4 at 0.2777 0.9593 0.5023; neighbours 3 Sm at 3.37–3.40 Å, 2 K at 3.66–3.72 Å
I ×4 at 0.4578 0.1626 0.9008; neighbours 4 Sm at 3.27–3.43 Å
The page goes on here.

But, it’s important to also ask why a court that is meant to act with urgency took three full weeks to deliver its full reasons. Are there underlying problems with the electoral court that should worry us for the upcoming elections? 

The electoral court is a specialist court established by the Electoral Commission Act of 1996 to adjudicate electoral disputes and provide oversight over the decisions of the Electoral Commission of South Africa (IEC). In terms of section 18 of the Act, the court is of equal status but with more limited jurisdiction to the high court. 

The court hears appeals against decisions of the IEC concerning the application of electoral law, such as the registration of political parties and the eligibility of candidates. It also adjudicates electoral disputes on the counting of votes and breaches of the Electoral Code of Conduct such as vote rigging. 

The court operates on an ad hoc basis and is activated when an electoral dispute is filed. Its operations are housed at the supreme court of appeal in Bloemfontein, but it may operate anywhere the court’s chairperson deems convenient. It may also refer certain disputes to a provincial division of the high court. 

Because the court is of equal status to the high court, its judgments are appealed to the  supreme court of appeal. But in exceptional cases, the judgments may be appealed directly to the constitutional court. Significantly, in certain disputes, such as a dispute over a vote count, the electoral court’s decision is final and no appeal is allowed, even to the highest court in the land. 

Unlike other courts, all of the electoral court’s cases are inherently urgent. That means it must adjudicate them in the shortest time possible — ideally, days after a hearing, and certainly according  to the elections timetable. Comprehensive reasons must preferably accompany such decisions unless circumstances do not allow. 

Since the electoral court is an ad hoc court, all five of its members — three judges and two non-judges — serve part-time. The chairperson is a senior judge of the  supreme court of appeal. The current members are Justice Dumisani Zondi as chairperson, Johannesburg high court Judge Lebogang Modiba, and Fort Hare law professors Nomthandazo Ntlama-Makhanya and Moses Phooko as non-judge members. 

There is one judge vacancy, which is filled on a rotational basis by acting judges. These are retired Justice Jeremiah Shongwe, and Johannesburg high court judges Leicester Adams and Seena Yacoob

The electoral court has now gone five years without its full complement of judges. Its longest-serving members, Modiba, Phooko and Ntlama-Makhanya, were appointed only in 2022, and chairperson Zondi, last year. The lack of a permanent corps of members has serious implications for the court’s efficiency and effectiveness. 

Electoral law is a complex, niche field of law that also needs a solid grasp of South Africa’s unique political system. The court plays a crucial role in developing legal principles to guide the law (or jurisprudence) in this field. This is for the benefit of the IEC, political actors and the credibility of our elections.

Building a coherent, predictable body of jurisprudence is slow and incremental, over many years. It needs judges with longevity and a long-term vision. It also needs judges that can work well together as a team. The lack of a strong team dynamic leads to frequent disagreements (or dissents) over the interpretation of the law.

Among the current members of the court, only Zondi and Shongwe have experience of working in five-judge panels of the style frequently used by the electoral court. Furthermore, most members have only worked together in the last few months. 

It is therefore unsurprising that in the MK v IEC case, there are three different judgments, providing three different interpretations of the meaning of section 47(1)(e) of the Constitution on Zuma’s candidacy in the upcoming elections. This has necessitated the IEC’s appeal to the constitutional court for clarification. 

Also because of the electoral court’s ad hoc nature, it is difficult to get judges to volunteer to serve on the court as either acting judges or permanent judges. Often the Judicial Service Commission (JSC) has struggled to attract more than the bare minimum of candidates to appoint. At its April 2024 session the JSC could not appoint any of the two candidates interviewed.

Historically, most of the court’s members have been drawn from the Johannesburg high court. This is mainly because the judicial leadership of that court has been willing to sacrifice its judges for the greater good, despite Johannesburg being one of the busiest courts in South Africa. But this is unsustainable. Electoral court judges need to be drawn from all parts of the country, particularly as acting judges. 

The electoral court is also weak in its operations. It has no permanent administrative or research staff.  Zondi’s supreme court of appeal registrar is essentially moonlighting as the registrar of the electoral court. 

Unlike the IEC, the treasury has not allocated any additional resources to the electoral court to deal with the likely increase in workload of the 2024 election. The court shares its R72.6 million budget allocation with the labour court, the land court and the competition appeal court, which all operate nationwide. This is worrying, considering how highly contested the 2024 election has so far been and will continue to be. Indications are that this election could be one of the court’s busiest. There have already been seven judgments this year, compared with five in all of 2023, and 12 in 2022.

The 2024 election is also fraught with both legal and political complexity. Amendments to the Electoral Act allowing independent candidates to run in national  and provincial elections are yet to be interpreted. No one can confidently say how the votes will be counted and parliamentary seats allocated, which might open room for disputes. We certainly cannot wait 22 days to know who will go to parliament to elect the president.

So what must be done to strengthen the capacity of the electoral court? 

In the short term, the office of the chief justice (OCJ) must immediately second additional registrars and researchers to assist the electoral court. The treasury must permit the OCJ to temporarily divert its budget to achieve this. 

Judges president across the country must immediately permit any willing senior judge, particularly those with appellate judicial experience, to volunteer to act on the electoral court until after the elections. 

In the long term, the minister of justice, in consultation with the chief justice and the OCJ, must capacitate the electoral court in its operations as required by the law. Going forward, it must be routine for the treasury to grant a special allocation to the court to prepare for elections.

While Zondi will lead the electoral court into the May election, he leaves in July, when his likely promotion to be deputy president of the supreme court of appeal kicks in. The Judicial Service Commission must now appoint a leader with a clear vision for how they will build the electoral court, including putting in place a cohort of expert judges who will build a coherent jurisprudence for the future. 

South Africa must rightly celebrate 30 years of free, fair and expertly-run elections. But we cannot take this for granted. We need an independent, efficient and effective electoral court.

Mbekezeli Benjamin is research and advocacy officer at Judges Matter, a project of the Democratic Governance and Rights Unit at the University of Cape Town’s Law Faculty.